Why Young People Have Been Abandoned By Our Culture

World Youth Day took place in Panama City last week, and tens of thousands of young people gathered together to joyfully celebrate their Catholic faith. Why would so many young people travel from around the world to a Catholic event? Because it is an opportunity to find, cultivate, and celebrate their Catholic identity, community, and sense of belonging in the Body of Christ.

Recently on St. Joseph’s Workshop, Father Matthew Spencer, OSJ spoke about how important identity, community, and a sense of belonging are for young people, because, as Pope Francis said during World Youth Day, young people have often been abandoned by our culture and society.

In a speech given to the bishops of Central America, Pope Francis said, “Young people have been orphaned by a culture and a society which do not prioritize people and the common good. This results in young people without families or homes, without a community, without a sense of belonging.”

+++
Mixtures of solids and their lowest-energy products at 0 K (calculated)

2 Cr2O3 + 3 Zr = 4 Cr + 3 ZrO2   -10.70 ± 0.3 eV
CsBr + Sn: no products of lower energy found
Ag2S + CeS2: no products of lower energy found
3 MnCl2 + 2 Tm = 3 Mn + 2 TmCl3   -5.42 ± 0.2 eV
Li2S + Na: no products of lower energy found
NH3 + 2 Nd = NdH3 + NdN   -4.45 ± 0.5 eV

* * *

Sb2O3 + 6 Na -> Na3Sb + Na3SbO3
Formation energies (kcal/mol): Sb2O3 −171; Na 0; Na3Sb −50; Na3SbO3 −286.
ΔE = 1×(−50) + 1×(−286) − 1×(−171) − 6×(0) = −165 ± 5 kcal/mol

ErI3 + TmI3: no products of lower energy found

2 Tl2Te3 + Ho2Te3 -> 3 Te + 2 TlTe + 2 HoTlTe2
Formation energies (kcal/mol): Tl2Te3 −19.41; Ho2Te3 −189.93; Te 0.00; TlTe −9.78; HoTlTe2 −109.76.
ΔE = 3×(0.00) + 2×(−9.78) + 2×(−109.76) − 2×(−19.41) − 1×(−189.93) ≈ −10 ± 13 kcal/mol

ZrCl4 + Os: no products of lower energy found

Co2S3 + 3 Cd -> 2 Co + 3 CdS
Formation energies (kcal/mol): Co2S3 −60; Cd 0; Co 0; CdS −37.
ΔE = 2×(0) + 3×(−37) − 1×(−60) − 3×(0) = −51 ± 6 kcal/mol

MnO + Pb: no products of lower energy found

3 Cs2O + 2 Gd -> 6 Cs + Gd2O3
Formation energies (kcal/mol): Cs2O −81.1; Gd 0.0; Cs 0.0; Gd2O3 −439.6.
ΔE = 6×(0.0) + 1×(−439.6) − 3×(−81.1) − 2×(0.0) ≈ −196 ± 5 kcal/mol

Ag2Te + CdTe: no products of lower energy found

2 FeF3 + Cd -> CdF2 + 2 FeF2
Formation energies (kcal/mol): FeF3 −238.2; Cd 0.0; CdF2 −168.6; FeF2 −170.7.
ΔE = 1×(−168.6) + 2×(−170.7) − 2×(−238.2) − 1×(0.0) ≈ −34 ± 4 kcal/mol

AcBr3 + FeBr3: no products of lower energy found

* * *

Ga2O3 + MnO: no products of lower energy found
LaBr3 + 3 Rb ⟶ La + 3 RbBr   -281 ± 13 kJ/mol
3 Tl2Te + 2 Pu ⟶ 6 Tl + Pu2Te3   -479 ± 40 kJ/mol
EuSe + Rh2Se3: no products of lower energy found

* * *

RbBr + Sr: no products of lower energy found
6 Ce2O3 + 3 Cs2O ⟶ 6 Cs + Ce5O9 + Ce7O12   -2.05 ± 0.8 eV
2 AuF3 + 3 Pd ⟶ 2 Au + 3 PdF2   -3.53 ± 0.2 eV
NiF2 + Mn ⟶ Ni + MnF2   -2.13 ± 0.08 eV
Ag2Se + ZrSe2: no products of lower energy found
ReF7 + RbF: no products of lower energy found

* * *

CeF3 + HF: no products of lower energy found

CdO + Sc2O3: no products of lower energy found

XeF6 + 2 Au → Xe + 2 AuF3
Formation energies (eV): XeF6 -3.48; Au 0.00; Xe 0.00; AuF3 -3.84.
ΔE = 1×(0.00) + 2×(-3.84) − 1×(-3.48) − 2×(0.00) = -4.20 ± 0.18 eV

AuBr3 + YBr3: no products of lower energy found

* * *

3 XeF4 + 4 Rh → 3 Xe + 4 RhF3
Formation energies (kcal/mol): XeF4 −62.7; Rh 0.0; Xe 0.0; RhF3 −151.5.
ΔE = 3×(0.0) + 4×(−151.5) − 3×(−62.7) − 4×(0.0) ≈ −418 ± 9 kcal/mol

BiI3 + KI: no products of lower energy found

Cs2Se + Tb2Se3: no products of lower energy found

La2S3 + Gd2S3: no products of lower energy found
+++

Reflecting on this speech, Fr. Matthew said, “It is interesting to me that it is society and culture that has orphaned young people, according to Pope Francis. That in fact, the world is leaving young people behind. I mean, this is really true. When you look at the values that the world tries to embrace. When you look at the movements that are happening in the world.”

“When it comes to movements of life and movements of marriage and family, when they are so contrary to God’s plan for life, marriage, and family,” he explained. “By our culture pushing that on young people, it is leaving them completely abandoned, with a set of values that is never going to lead them to happiness. It’s never going to lead them to fulfillment. They’re just not realizing even what they’re missing sometimes.”

A society that values self-centered individualism over self-sacrificial love and efficiency over empathy is one that abandons the weakest among us, and that includes many young people.

“Since people are not prioritized in our society, then the young people are the ones who suffer,” said Fr. Matthew. “Without community, without a sense of belonging even.”

The page is interrupted here by calculated results:
<<<
# Relaxed crystal structure (calculated, from a machine-learned potential, ±3 kJ/mol per atom)

### AgPbSbTe3
Space group Imm2 (No. 44), 12 atoms in the conventional cell
Cell: a = 4.338 Å, b = 6.173 Å, c = 13.066 Å
Ag ×2; neighbours 6 Te at 2.95–3.10 Å
Sb ×2; neighbours 6 Te at 2.99–3.11 Å
Te ×2; neighbours 2 Ag at 3.02 Å, 2 Sb at 3.09 Å, 2 Pb at 3.11 Å
Te ×2; neighbours 2 Sb at 2.99 Å, 2 Ag at 3.10 Å, 2 Pb at 3.27 Å
Te ×2; neighbours 2 Ag at 2.95 Å, 2 Pb at 3.09 Å, 2 Sb at 3.11 Å
Pb ×2; neighbours 6 Te at 3.09–3.27 Å
Volume 174.9 Å³ per formula unit, formation energy -90 kJ/mol

* * *

Tm3Ge polymorphs (computed, from a machine-learned potential, ±7 meV/atom)

A) I4/mmm, 97.0 Å³ per formula unit, relative energy 15 meV/atom
   Tm: 12 Tm at 3.11–4.39 Å, 4 Ge at 3.34 Å
   Tm: 4 Ge at 3.11 Å, 12 Tm at 3.34–4.39 Å
   Ge: 12 Tm at 3.11–3.34 Å

B) P6_3/mmc, 95.1 Å³ per formula unit, relative energy 0 meV/atom
   Tm: 14 Tm at 3.14–4.66 Å, 4 Ge at 3.18–3.24 Å
   Ge: 12 Tm at 3.18–3.24 Å


Tm3In polymorphs

1) P6_3/mmc, 106.5 Å³ per formula unit, energy above the lowest 0 meV/atom; a = 6.722 Å, c = 5.442 Å
   Tm (0.169, 0.339, 0.250): 12 Tm at 3.31–4.71 Å, 4 In at 3.32–3.36 Å
   In (0.333, 0.667, 0.750): 12 Tm at 3.32–3.36 Å
2) Pm-3m, 106.1 Å³ per formula unit, energy above the lowest 0 meV/atom; a = 4.735 Å
   Tm (0.500, 0.000, 0.000): 4 In at 3.35 Å, 14 Tm at 3.35–4.73 Å
   In (0.500, 0.500, 0.500): 12 Tm at 3.35 Å

* * *

# Relaxed crystal structures (computed, machine-learned potential, ±0.05 eV per atom)

### RhPd3
Space group I4/mmm (No. 139), 8 atoms in the conventional cell
Cell: a = 3.865 Å, c = 7.663 Å
Pd ×4; neighbours 8 Pd at 2.72 Å, 4 Rh at 2.72 Å
Pd ×2; neighbours 8 Pd at 2.72 Å, 4 Rh at 2.73 Å
Rh ×2; neighbours 12 Pd at 2.72 Å
Volume 57.2 Å³ per formula unit, formation energy 0.26 eV per formula unit

### PrCo2In
Space group Pmma (No. 51), 8 atoms in the conventional cell
Cell: a = 5.108 Å, b = 4.074 Å, c = 7.214 Å
Pr ×2; neighbours 7 Co at 2.71–3.20 Å, 6 In at 3.28–3.35 Å, 6 Pr at 3.93–4.94 Å
In ×2; neighbours 4 Co at 2.75 Å, 6 Pr at 3.28–3.35 Å, 2 In at 3.46 Å
Co ×2; neighbours 6 Co at 2.48–2.55 Å, 2 In at 2.75 Å, 4 Pr at 3.20 Å
Co ×2; neighbours 6 Co at 2.48–2.82 Å, 3 Pr at 2.71–2.97 Å, 2 In at 2.75 Å
Volume 75.0 Å³ per formula unit, formation energy -1.17 eV per formula unit

### Mn3O5F
Space group Cmmm (No. 65), 36 atoms in the conventional cell
Cell: a = 6.178 Å, b = 19.380 Å, c = 2.898 Å
Mn ×4; neighbours 4 O at 1.85–1.89 Å, 2 F at 1.95 Å
Mn ×4; neighbours 6 O at 1.89–1.96 Å
Mn ×2; neighbours 6 O at 1.87–1.91 Å
Mn ×2; neighbours 4 O at 1.89 Å, 2 F at 2.13 Å
O ×4; neighbours 3 Mn at 1.85–1.96 Å
O ×8; neighbours 3 Mn at 1.89 Å
O ×4; neighbours 3 Mn at 1.87–1.89 Å
O ×4; neighbours 3 Mn at 1.90–1.91 Å
F ×4; neighbours 3 Mn at 1.95–2.13 Å
Volume 86.8 Å³ per formula unit, formation energy -17.76 eV per formula unit

### Y3Pd4
Space group R-3 (No. 148), 42 atoms in the conventional cell
Cell: a = 13.103 Å, c = 5.676 Å
Y ×18; neighbours 9 Pd at 2.83–3.31 Å, 9 Y at 3.44–4.38 Å
Pd ×3; neighbours 2 Pd at 2.84 Å, 6 Y at 2.86 Å
Pd ×3; neighbours 2 Pd at 2.84 Å, 6 Y at 2.94 Å
Pd ×18; neighbours 7 Y at 2.83–3.31 Å, 3 Pd at 2.90–2.96 Å
Volume 140.6 Å³ per formula unit, formation energy -6.62 eV per formula unit

### NaFeS2O2
Space group C2/c (No. 15), 24 atoms in the conventional cell
Cell: a = 9.289 Å, b = 9.131 Å, c = 5.014 Å, β = 114.27 °
Na ×4; neighbours 4 O at 2.27–2.34 Å
Fe ×4; neighbours 4 S at 2.12 Å, 2 Fe at 2.51 Å
>>>

This is one reason that World Youth Day draws so many from around the world. It is a place where young people can find community, belonging, be shown the love of God, and learn how to live a life of Christian joy and hope. Pope Francis gave a powerful example of this by visiting Las Garzas de Pacora Juvenile Detention Center, about 30 miles outside Panama City. During his visit he heard confessions and told the prisoners, “God does not look at labels and prison terms, but at His sons and daughters.”

Of Pope Francis’ visit to the youth prison, Fr. Matthew said, “To me, this was a powerful witness. … Here is an opportunity to shed light on some young people who have really been abandoned by society. Some of the young people who have been orphaned by our culture and the world.”

“The source of so much of young people’s violence and crime is largely because they have been orphaned and abandoned by others,” he pointed out. “By families, by societies, by their communities, by the world. There are many young people around the world who are very much alone. Very much abandoned. There are young people who are imprisoned, incarcerated, and struggle to find that hope and that joy that every Christian is called to have. So let’s continue in prayer for all young people around the world.”

Listen to the full reflection below:

=====
Crystal structures (calculated, from a machine-learned potential, ±1.5 kcal/mol per atom)

UCu2Sn2
Space group P4/nmm (No. 129), 10 atoms in the conventional cell, origin choice 2
Cell: a = 4.351 Å, c = 10.528 Å
U ×2 at 0.2500 0.2500 0.2418; neighbours 9 Sn at 3.30–3.91 Å, 8 Cu at 3.33–3.35 Å, 4 U at 4.35 Å
Cu ×2 at 0.2500 0.7500 0.0000; neighbours 4 Sn at 2.57 Å, 4 Cu at 3.08 Å, 4 U at 3.35 Å
Cu ×2 at 0.2500 0.2500 0.6368; neighbours 5 Sn at 2.46–2.61 Å, 4 U at 3.33 Å
Sn ×2 at 0.2500 0.7500 0.5000; neighbours 4 Cu at 2.61 Å, 4 Sn at 3.08 Å, 4 U at 3.48 Å
Sn ×2 at 0.2500 0.2500 0.8704; neighbours 5 Cu at 2.46–2.57 Å, 5 U at 3.30–3.91 Å
Volume 99.7 Å³ per formula unit, formation energy -27 kcal/mol

K2ZrTe3
Space group P2_1/c (No. 14), 24 atoms in the conventional cell
Cell: a = 9.094 Å, b = 13.985 Å, c = 6.920 Å, β = 105.97 °
K ×4 at 0.8401 0.0405 0.1639; neighbours 7 Te at 3.48–4.06 Å, 5 K at 4.16–4.97 Å, 3 Zr at 4.22–4.72 Å
K ×4 at 0.6010 0.1370 0.5587; neighbours 6 Te at 3.37–3.82 Å, 2 Zr at 4.10–4.23 Å, 6 K at 4.16–4.97 Å
Zr ×4 at 0.2075 0.2511 0.1912; neighbours 6 Te at 2.80–3.03 Å, 2 Zr at 3.46 Å, 5 K at 4.10–4.72 Å
Te ×4 at 0.2239 0.0825 0.4240; neighbours 2 Zr at 2.84–3.00 Å, 4 K at 3.38–3.51 Å
Te ×4 at 0.9632 0.1865 0.8322; neighbours 2 Zr at 2.80–2.98 Å, 4 K at 3.39–4.06 Å
Te ×4 at 0.4248 0.1483 0.9989; neighbours 2 Zr at 2.85–3.03 Å, 5 K at 3.37–3.93 Å
Volume 211.5 Å³ per formula unit, formation energy -162 kcal/mol


Mixtures of solids and their lowest-energy products at 0 K (calculated)

GaCl3 + Hg: no products of lower energy found
3 PtI2 + 2 Bi ⟶ 3 Pt + 2 BiI3   -49 ± 5 kcal/mol
GaF3 + Bi: no products of lower energy found

---

GaCl3 + YCl3: no products of lower energy found

CuCl2 + OsCl4: no products of lower energy found

GeI2 + SnI2: no products of lower energy found

---

GaCl3 + PtCl2: no products of lower energy found
Hg2F2 + Ir: no products of lower energy found
Li2O + Co: no products of lower energy found
=====
-- end --

St. Joseph’s Workshop with Father Matthew Spencer can be heard weekdays at 7:00 p.m. Eastern/4:00 p.m. Pacific on Relevant Radio® and the Relevant Radio App.

Stephanie Foley serves as a Digital Media Producer at Relevant Radio®. She is a graduate of Franciscan University of Steubenville, where she studied journalism, and she has worked in Catholic radio for 12 years. Stephanie is a wife, a mother of three boys, and in her free time she enjoys reading, running, and really good coffee. You can find more of Stephanie’s writing at relevantradio.com and on the free Relevant Radio mobile app.